**Task**
Which lines further down have "atoms" in them? List them unchanged.

**Data**
~~~
Crystal structures (computed, machine-learned potential, ±0.7 kcal/mol per atom)

### BaAl2Si2O8
Space group C2/c (No. 15), 104 atoms in the conventional cell
Cell: a = 13.251 Å, b = 13.023 Å, c = 8.618 Å, β = 100.90 °
Ba ×8 at 0.1856 0.7500 0.2168; neighbours 10 O at 2.63–3.44 Å
Al ×8 at 0.3667 0.4328 0.6095; neighbours 4 O at 1.73–1.75 Å
Al ×8 at 0.0769 0.6272 0.5334; neighbours 4 O at 1.73–1.74 Å
Si ×8 at 0.0765 0.1353 0.0245; neighbours 4 O at 1.61 Å
Si ×8 at 0.8582 0.4308 0.0983; neighbours 4 O at 1.61–1.63 Å
O ×8 at 0.0467 0.1287 0.4896; neighbours 1 Si at 1.62 Å, 1 Al at 1.75 Å, 1 Ba at 2.89 Å
O ×8 at 0.0559 0.6190 0.9906; neighbours 1 Si at 1.62 Å, 1 Al at 1.73 Å, 1 Ba at 2.90 Å
O ×8 at 0.6180 0.4356 0.3960; neighbours 1 Si at 1.62 Å, 1 Al at 1.73 Å, 1 Ba at 3.09 Å
O ×8 at 0.1314 0.4461 0.9014; neighbours 1 Si at 1.61 Å, 1 Al at 1.74 Å, 1 Ba at 3.16 Å
O ×8 at 0.6358 0.6144 0.2031; neighbours 1 Si at 1.61 Å, 1 Al at 1.73 Å, 1 Ba at 2.93 Å
O ×8 at 0.2497 0.3866 0.5027; neighbours 1 Si at 1.63 Å, 1 Al at 1.75 Å, 2 Ba at 2.81–2.84 Å
O ×8 at 0.1070 0.2501 0.9749; neighbours 1 Si at 1.63 Å, 1 Al at 1.74 Å, 2 Ba at 2.63–3.44 Å
O ×8 at 0.1397 0.3855 0.2274; neighbours 1 Si at 1.61 Å, 1 Al at 1.73 Å, 1 Ba at 2.88 Å
Volume 182.5 Å³ per formula unit, formation energy -1030 kcal/mol

### Na5LiMn2O8
Space group Pnma (No. 62), 128 atoms in the conventional cell
Cell: a = 10.443 Å, b = 14.896 Å, c = 10.367 Å
Na ×8 at 0.0090 0.0044 0.7773; neighbours 5 O at 2.32–2.50 Å
Na ×8 at 0.2473 0.3964 0.7580; neighbours 6 O at 2.34–2.51 Å
Na ×4 at 0.2940 0.7500 0.4859; neighbours 5 O at 2.30–2.78 Å
Na ×8 at 0.7680 0.8625 0.7193; neighbours 7 O at 2.28–2.98 Å
Na ×4 at 0.2291 0.2500 0.5723; neighbours 7 O at 2.31–2.80 Å
Na ×8 at 0.0113 0.6124 0.5174; neighbours 6 O at 2.29–2.95 Å
Li ×8 at 0.9862 0.3604 0.0032; neighbours 4 O at 1.90–1.94 Å
Mn ×8 at 0.7480 1.0000 0.4935; neighbours 4 O at 1.68–1.71 Å
Mn ×4 at 0.0197 0.7500 0.2536; neighbours 4 O at 1.69–1.71 Å
Mn ×4 at 0.4892 0.2500 0.2297; neighbours 4 O at 1.69–1.71 Å
O ×4 at 0.6018 0.2500 0.1098; neighbours 1 Mn at 1.71 Å, 5 Na at 2.31–2.55 Å
O ×8 at 0.0496 0.3431 0.6849; neighbours 1 Mn at 1.69 Å, 4 Na at 2.29–2.61 Å
O ×8 at 0.6372 0.4910 0.1101; neighbours 1 Mn at 1.71 Å, 5 Na at 2.32–2.60 Å
O ×8 at 0.3646 0.5717 0.4489; neighbours 1 Mn at 1.70 Å, 1 Li at 1.94 Å, 3 Na at 2.35–2.78 Å
O ×8 at 0.6833 0.8976 0.4628; neighbours 1 Mn at 1.70 Å, 1 Li at 1.90 Å, 3 Na at 2.40–2.85 Å
O ×4 at 0.1793 0.7500 0.2913; neighbours 1 Mn at 1.71 Å, 4 Na at 2.34–2.46 Å
O ×8 at 0.6797 0.9637 0.8580; neighbours 1 Mn at 1.68 Å, 4 Na at 2.28–2.51 Å
O ×8 at 0.9861 0.6548 0.8155; neighbours 1 Mn at 1.69 Å, 1 Li at 1.92 Å, 3 Na at 2.42–2.98 Å
O ×4 at 0.8425 0.2500 0.3400; neighbours 1 Mn at 1.69 Å, 5 Na at 2.30–2.95 Å
O ×4 at 0.9966 0.2500 0.9104; neighbours 1 Mn at 1.71 Å, 2 Li at 1.91 Å, 2 Na at 2.32–2.80 Å
Volume 201.6 Å³ per formula unit, formation energy -682 kcal/mol

### SnAsF7
Space group R32 (No. 155), 81 atoms in the conventional cell
Cell: a = 9.079 Å, c = 16.774 Å
Sn ×9 at 0.0000 0.7386 0.5000; neighbours 6 F at 2.10–2.80 Å
As ×6 at 0.0000 0.0000 0.7003; neighbours 6 F at 1.71–1.74 Å
As ×3 at 0.6667 0.3333 0.3333; neighbours 6 F at 1.72 Å
F ×9 at 0.8229 0.8229 0.5000; neighbours 2 Sn at 2.10 Å
F ×18 at 0.1576 0.1531 0.6400; neighbours 1 As at 1.74 Å, 1 Sn at 2.54 Å
F ×18 at 0.7554 0.5121 0.3929; neighbours 1 As at 1.72 Å, 1 Sn at 2.80 Å
F ×18 at 0.9979 0.1544 0.2419; neighbours 1 As at 1.71 Å
~~~

**Answer**
Space group C2/c (No. 15), 104 atoms in the conventional cell
Space group Pnma (No. 62), 128 atoms in the conventional cell
Space group R32 (No. 155), 81 atoms in the conventional cell